Chile has legally recognized e-signatures since 2002, with the passage of The Act on Electronic Documents, Electronic Signatures, and Certification Services of Signatures.
Are e-signatures legal, admissible, and enforceable in the local jurisdiction?
Applicable law:
- Law 19,799, as amended (Law 19,799), regarding electronic documents, electronic signature, and certification services for electronic signature
- Decree N° 181/2002 of the Ministry of Economy, Development, and Reconstruction as amended, regulation of Law 19,799
- Decree No. 24. of the Ministry of Economy, Development and Tourism which Approves Technical Standard for the provision of the Advanced Electronic Signature certification service
- Several technical regulations
Types of signatures:Law 19,799 defines two types of electronic signatures, the "electronic signature" and the "advanced electronic signature", as follows:
- Electronic signature: any sound, symbol, or electronic process, which allows the recipient of an electronic document to at least formally identify its author.
- Advanced electronic signature: one certified by an accredited provider, which has been created using means that the owner maintains under his / her control, so that it is only linked to it and the data to which it refers, allowing the subsequent detection of any modification, verifying the identity of the owner, and preventing him from ignoring the integrity of the document and its authorship.
Validity of signatures:- The acts or contracts signed by means of electronic signature will be valid in the same way and will have the same effect as those signed with a handwritten signature. These acts are considered to be written, in cases that the law requires that they be recorded by said means and in cases where the law provides legal consequences when they are in writing.
- Any electronic document that has the quality of a public instrument must be signed by means of an advanced electronic signature.
Legal effects:The electronic signature, whatever its nature, will be regarded as a handwritten signature for all legal purposes.
Are there certain documents that cannot be e-signed?
In general, under applicable law, all kinds of documents may be signed in electronic form.
Electronic signatures will not be valid with respect to acts or contracts granted or entered into in the following cases:
- Those in which the law requires a formality that is not possible to comply with though an electronic document (e.g., acquisition or transfer of real estate, mortgages, promissory notes, bank checks, etc.)
- Those in which the law requires the personal attestation of any of the parties
- Those related to family law
Does local regulation govern the use of digital IDs / certificates for e-signatures?
Digital IDs:
- The Civil Registry and Identification Service grants a unique password (Clave Única). The Clave Única is a digital identification mechanism that allows users to demonstrate their identity on digital platforms, since the Civil Registry and Identification Service verifies that the digital identity corresponds to a certain person, validating it against its database. The Clave Única allows access to more than 300 non-contact procedures before State bodies.
Decree N° 24 establishes the technical operational conditions under which the certification service provider may reliably verify the identity of an advanced electronic signature applicant through its Unique Password.
There is no minimum age to obtain a Clave Única.- The Civil Registry and Identification currently has a bidding process in place to provide citizens with a biometric identification system.
Certificates for e-signatures:E-Signature certificates may be granted by "certification service providers" or by "accredited certification service providers".
- Certification service providers are Chilean or foreign natural or legal persons who grant electronic signature certificates.
- Accredited certification service providers are natural or legal persons, public or private, domiciled in Chile, accredited with the Accreditation Entity and grants electronic signature certificates.
Only accredited certification service providers may grant certificates for advanced electronic signature.
Does local law provide certification bodies / trust services that users of e-signatures should be aware of?
Law 19,799 created an Accreditation Entity (Entidad Acreditadora), under the Ministry of Economy, Development, and Tourism. Furthermore, the Accrediting Entity grants accreditation, registers, and inspects the accredited certification service providers.The Accrediting Entity maintains a registry of accredited certification service providers (the "Registry").
Accreditation is the procedure by which the accreditation service provider demonstrates to the Accreditation Entity that it has the facilities, systems, computer programs, and human resources necessary to grant certificates, allowing their registration in the Registry of certification service providers. created by Law 19,799.Accreditation is voluntary.
In the case of accredited certification service providers, once accredited they will be incorporated to the Registry, will be able to issue advanced electronic signature certificates, and will be under the supervision of the Accreditation Entity.
The information on this site is for general education and informational purposes only. It is not intended to provide and should not be considered legal advice. Laws pertaining to electronic signatures may change quickly, so Conga cannot guarantee the accuracy of any information on this site. Consult with a licensed attorney for answers to any specific legal questions on this topic.
Last updated: 10/20/2022

Keep only the lines further on with "counted".

## Geometry and vibrations (computed, gas phase, Å, at the energy minimum)

### C[C@@H]1CNCO[C@H]1CC[C@@H]1CCOC[C@@H](C(N)=O)C1, C14H26N2O3

Harmonic vibrations (cm^-1): 17, 29, 53, 71, 77, 94, 136, 148, 162, 173, 197, 214, 250, 255, 265, 298, 323, 358, 360, 392, 409, 429, 452, 469, 494, 505, 534, 555, 588, 589, 634, 702, 712, 741, 755, 779, 793, 827, 849, 882, 899, 904, 914, 929, 935, 962, 978, 1012, 1028, 1029, 1056, 1067, 1070, 1080, 1093, 1097, 1100, 1112, 1144, 1157, 1170, 1182, 1189, 1193, 1215, 1226, 1263, 1270, 1285, 1287, 1304, 1317, 1330, 1336, 1342, 1345, 1355, 1363, 1368, 1375, 1381, 1393, 1398, 1406, 1409, 1413, 1414, 1417, 1422, 1434, 1484, 1486, 1489, 1494, 1499, 1502, 1503, 1509, 1514, 1516, 1521, 1633, 1756, 3004, 3010, 3012, 3020, 3020, 3025, 3030, 3032, 3033, 3035, 3042, 3045, 3053, 3057, 3072, 3084, 3087, 3091, 3092, 3098, 3107, 3113, 3131, 3525, 3558, 3703
Zero-point energy: 254.4 kcal/mol
Entropy at 298.15 K (vibrations below 60 cm^-1 counted as 60): 583.3 J/(mol K)
Rotational constants (GHz): 0.691, 0.165, 0.152

45
C[C@@H]1CNCO[C@H]1CC[C@@H]1CCOC[C@@H](C(N)=O)C1 C14H26N2O3
H 1.983 -3.862 -3.279
H 2.732 -2.307 -3.657
C 0.180 0.917 0.987
C -0.430 -2.952 -2.356
H -2.207 0.179 2.542
H -0.293 2.978 0.715
H -0.313 -0.299 -2.805
O 2.624 -2.832 -1.669
O -1.601 -2.725 -2.606
H -0.097 0.844 3.649
H 0.686 1.568 -0.999
C -0.564 2.182 1.414
H -3.852 3.299 1.438
H 0.218 -1.391 -0.539
H -2.337 2.622 4.125
N -0.040 -3.910 -1.475
C -2.092 2.031 1.422
H 0.398 -2.137 -4.092
H 2.225 -1.044 0.549
H -2.516 3.930 0.473
H 0.901 -3.901 -1.115
C -0.518 1.848 3.763
H 2.695 0.303 -0.464
C 0.164 0.729 -0.526
N -1.941 1.719 3.896
C 0.796 -0.582 -0.995
H -0.248 0.030 1.461
H 3.503 -1.056 -2.200
H -0.102 2.311 4.653
H -0.867 0.759 -0.888
O -0.107 2.669 2.678
H -2.387 1.474 0.528
C -2.767 3.397 1.390
C 2.052 -2.820 -2.969
C 0.652 -0.716 -2.515
H 4.070 -1.795 -0.707
C 3.179 -1.577 -1.295
C 0.683 -2.162 -3.037
H 1.207 1.007 1.345
H -2.439 4.014 2.227
C -2.520 1.220 2.651
H 1.419 -0.127 -3.027
C 2.241 -0.694 -0.485
H -3.606 1.218 2.741
H -0.765 -4.360 -0.946

### CS[C@@H]1C[C@@H](C(N)=O)[C@@H](C(F)(F)F)CS1, C8H12F3NOS2

Harmonic vibrations (cm^-1): 47, 50, 58, 75, 111, 118, 139, 160, 175, 203, 220, 257, 284, 296, 312, 354, 359, 398, 425, 452, 510, 559, 569, 599, 671, 691, 706, 739, 775, 779, 796, 843, 884, 906, 964, 982, 984, 1003, 1032, 1090, 1117, 1136, 1151, 1186, 1202, 1209, 1231, 1279, 1284, 1301, 1307, 1341, 1356, 1359, 1383, 1398, 1454, 1473, 1474, 1481, 1492, 1634, 1760, 3032, 3049, 3059, 3069, 3075, 3081, 3103, 3137, 3142, 3152, 3596, 3732
Zero-point energy: 128.4 kcal/mol
Entropy at 298.15 K (vibrations below 60 cm^-1 counted as 60): 533.3 J/(mol K)
Rotational constants (GHz): 0.883, 0.303, 0.261

27
CS[C@@H]1C[C@@H](C(N)=O)[C@@H](C(F)(F)F)CS1 C8H12F3NOS2
C 0.224 -0.477 1.539
H 1.833 2.142 -0.499
C 0.751 0.979 -2.666
F 0.555 0.050 -3.620
H 1.032 -1.981 0.254
H -3.224 -0.087 -2.180
H 0.867 0.593 4.204
H -0.698 0.086 1.670
N -2.335 -0.541 -2.060
C -0.151 -0.700 -1.002
F -0.294 1.812 -2.716
C 0.936 0.348 -1.302
H 1.888 -0.185 -1.361
H 0.305 -0.735 5.237
S 1.599 0.689 1.334
C 1.062 1.424 -0.226
H -1.929 -1.005 -2.849
H -0.084 -1.465 -1.777
O -1.969 0.655 -0.182
C -1.556 -0.111 -1.034
H -0.851 0.116 4.196
H -0.706 -2.114 0.523
C 0.173 -0.240 4.278
C 0.107 -1.407 0.339
F 1.832 1.680 -3.024
S 0.515 -1.475 3.011
H 0.119 1.949 -0.089

### CS[C@@H]1C[C@@H](C(N)=O)[C@H](C(F)(F)F)CS1, C8H12F3NOS2

Entropy at 298.15 K (vibrations below 60 cm^-1 counted as 60): 583.3 J/(mol K)
Entropy at 298.15 K (vibrations below 60 cm^-1 counted as 60): 533.3 J/(mol K)